Copy the lines further on from the one with "1.93–2.01" on.

____________
Relaxed crystal structures (calculated, machine-learned potential, ±0.05 eV per atom)

Li3Fe8B8O24
Space group P1 (No. 1), 43 atoms in the conventional cell
Cell: a = 5.143 Å, b = 8.972 Å, c = 11.075 Å, α = 113.42 °, β = 102.65 °, γ = 90.76 °
Li ×1 at 0.9712 0.6450 0.6308; neighbours 4 O at 1.89–2.06 Å
Li ×1 at 0.5253 0.8464 0.3422; neighbours 4 O at 1.85–2.06 Å
Li ×1 at 0.7654 0.1051 0.8748; neighbours 5 O at 1.96–2.34 Å
Fe ×1 at 0.9885 0.9812 0.6207; neighbours 5 O at 1.88–2.03 Å
Fe ×1 at 0.7300 0.0590 0.1212; neighbours 5 O at 1.88–2.11 Å
Fe ×1 at 0.5185 0.5145 0.3664; neighbours 5 O at 1.88–2.14 Å
Fe ×1 at 0.7627 0.4446 0.8748; neighbours 5 O at 1.90–2.01 Å
Fe ×1 at 0.2375 0.5528 0.1240; neighbours 5 O at 1.87–2.12 Å
Fe ×1 at 0.4632 0.4639 0.6185; neighbours 5 O at 1.87–2.11 Å
Fe ×1 at 0.0495 0.0390 0.3709; neighbours 5 O at 1.91–2.17 Å
Fe ×1 at 0.2461 0.9210 0.8738; neighbours 5 O at 1.89–2.27 Å
B ×1 at 0.9686 0.3172 0.6238; neighbours 3 O at 1.35–1.39 Å
B ×1 at 0.7444 0.7318 0.1257; neighbours 3 O at 1.35–1.39 Å
B ×1 at 0.5464 0.1843 0.3723; neighbours 3 O at 1.35–1.39 Å
B ×1 at 0.7422 0.7575 0.8590; neighbours 3 O at 1.34–1.40 Å
B ×1 at 0.4814 0.8048 0.6230; neighbours 3 O at 1.35–1.39 Å
B ×1 at 0.2168 0.2195 0.1133; neighbours 3 O at 1.35–1.39 Å
B ×1 at 0.0207 0.6960 0.3778; neighbours 3 O at 1.34–1.40 Å
B ×1 at 0.2692 0.2655 0.8713; neighbours 3 O at 1.36–1.39 Å
O ×1 at 0.9456 0.2005 0.0868; neighbours 1 B at 1.35 Å, 1 Fe at 1.88 Å, 1 Li at 2.13 Å
O ×1 at 0.8762 0.8817 0.1589; neighbours 1 B at 1.37 Å, 2 Fe at 1.92–2.17 Å
O ×1 at 0.8701 0.5935 0.0693; neighbours 1 B at 1.39 Å, 2 Fe at 1.94–1.98 Å
O ×1 at 0.8822 0.5713 0.3820; neighbours 1 B at 1.34 Å, 1 Fe at 1.88 Å
O ×1 at 0.9296 0.8511 0.4176; neighbours 1 B at 1.40 Å, 2 Fe at 2.03–2.07 Å, 1 Li at 2.06 Å
O ×1 at 0.7681 0.1723 0.3190; neighbours 1 B at 1.38 Å, 2 Fe at 1.98–2.02 Å
O ×1 at 0.7412 0.3423 0.6748; neighbours 1 B at 1.39 Å, 2 Fe at 1.95–2.01 Å
O ×1 at 0.5028 0.7161 0.1515; neighbours 1 B at 1.35 Å, 1 Fe at 1.87 Å, 1 Li at 1.94 Å
O ×1 at 0.3560 0.3743 0.1688; neighbours 1 B at 1.39 Å, 2 Fe at 1.93–2.01 Å
O ×1 at 0.5617 0.6480 0.5794; neighbours 1 B at 1.39 Å, 2 Fe at 1.95–2.14 Å, 1 Li at 2.06 Å
O ×1 at 0.6490 0.9342 0.6428; neighbours 1 B at 1.35 Å, 1 Fe at 1.88 Å, 1 Li at 2.34 Å
O ×1 at 0.3560 0.0850 0.0775; neighbours 1 B at 1.38 Å, 2 Fe at 1.92–2.09 Å
O ×1 at 0.6428 0.9070 0.9114; neighbours 1 B at 1.39 Å, 2 Fe at 2.01–2.11 Å, 1 Li at 2.09 Å
O ×1 at 0.4243 0.0535 0.3772; neighbours 1 B at 1.35 Å, 1 Li at 1.85 Å, 1 Fe at 1.91 Å
O ×1 at 0.4557 0.3367 0.4243; neighbours 1 B at 1.39 Å, 2 Fe at 1.98 Å
O ×1 at 0.5819 0.6133 0.8281; neighbours 1 B at 1.40 Å, 2 Fe at 1.97–2.11 Å
O ×1 at 0.5328 0.2752 0.8717; neighbours 1 B at 1.36 Å, 1 Fe at 1.90 Å, 1 Li at 1.96 Å
O ×1 at 0.2598 0.6769 0.3346; neighbours 1 B at 1.40 Å, 1 Li at 1.99 Å, 2 Fe at 2.07–2.12 Å
O ×1 at 0.2297 0.8233 0.6486; neighbours 1 B at 1.38 Å, 2 Fe at 1.97–2.27 Å, 1 Li at 1.99 Å
O ×1 at 0.0544 0.1652 0.5810; neighbours 1 B at 1.37 Å, 2 Fe at 1.91–2.14 Å
O ×1 at 0.1000 0.4429 0.6151; neighbours 1 B at 1.35 Å, 1 Fe at 1.87 Å, 1 Li at 1.89 Å
O ×1 at 0.1422 0.4047 0.9209; neighbours 1 B at 1.39 Å, 2 Fe at 1.98–2.05 Å
O ×1 at 0.1177 0.1151 0.8238; neighbours 1 B at 1.39 Å, 1 Li at 2.02 Å, 2 Fe at 2.03–2.10 Å
O ×1 at 0.9829 0.7461 0.8295; neighbours 1 B at 1.34 Å, 1 Fe at 1.89 Å, 1 Li at 2.01 Å
Volume 454.7 Å³ per formula unit, formation energy -93.05 eV per formula unit

---

MgMn4H2O8
____________

O ×1 at 0.3560 0.3743 0.1688; neighbours 1 B at 1.39 Å, 2 Fe at 1.93–2.01 Å
O ×1 at 0.5617 0.6480 0.5794; neighbours 1 B at 1.39 Å, 2 Fe at 1.95–2.14 Å, 1 Li at 2.06 Å
O ×1 at 0.6490 0.9342 0.6428; neighbours 1 B at 1.35 Å, 1 Fe at 1.88 Å, 1 Li at 2.34 Å
O ×1 at 0.3560 0.0850 0.0775; neighbours 1 B at 1.38 Å, 2 Fe at 1.92–2.09 Å
O ×1 at 0.6428 0.9070 0.9114; neighbours 1 B at 1.39 Å, 2 Fe at 2.01–2.11 Å, 1 Li at 2.09 Å
O ×1 at 0.4243 0.0535 0.3772; neighbours 1 B at 1.35 Å, 1 Li at 1.85 Å, 1 Fe at 1.91 Å
O ×1 at 0.4557 0.3367 0.4243; neighbours 1 B at 1.39 Å, 2 Fe at 1.98 Å
O ×1 at 0.5819 0.6133 0.8281; neighbours 1 B at 1.40 Å, 2 Fe at 1.97–2.11 Å
O ×1 at 0.5328 0.2752 0.8717; neighbours 1 B at 1.36 Å, 1 Fe at 1.90 Å, 1 Li at 1.96 Å
O ×1 at 0.2598 0.6769 0.3346; neighbours 1 B at 1.40 Å, 1 Li at 1.99 Å, 2 Fe at 2.07–2.12 Å
O ×1 at 0.2297 0.8233 0.6486; neighbours 1 B at 1.38 Å, 2 Fe at 1.97–2.27 Å, 1 Li at 1.99 Å
O ×1 at 0.0544 0.1652 0.5810; neighbours 1 B at 1.37 Å, 2 Fe at 1.91–2.14 Å
O ×1 at 0.1000 0.4429 0.6151; neighbours 1 B at 1.35 Å, 1 Fe at 1.87 Å, 1 Li at 1.89 Å
O ×1 at 0.1422 0.4047 0.9209; neighbours 1 B at 1.39 Å, 2 Fe at 1.98–2.05 Å
O ×1 at 0.1177 0.1151 0.8238; neighbours 1 B at 1.39 Å, 1 Li at 2.02 Å, 2 Fe at 2.03–2.10 Å
O ×1 at 0.9829 0.7461 0.8295; neighbours 1 B at 1.34 Å, 1 Fe at 1.89 Å, 1 Li at 2.01 Å
Volume 454.7 Å³ per formula unit, formation energy -93.05 eV per formula unit

---

MgMn4H2O8